>>Your Opinion?? PHP or ASP.net for Overall Profitability

PHP or ASP.net - Which is Most Profitable for Your Online Business Needs

  • PHP

    Votes: 62 84.9%
  • Asp.net

    Votes: 11 15.1%

  • Total voters
Riddar you might want to check 37 signals and ruby on rails and Jason Fried
if you want to look at a business strategy and how to work with code
and collaboration. Again, the question of what code is not so important.
It is akin to asking "what pen is best for writing a profitable novel."

I have my fave but could use just about any web based language.

You can write good or shitty code in any language ...

^ word to that.

Which language is the most profitable? What a dumb question.

They're all just tools, they all do the same stuff just in different ways.

What decides how profitable you are really depends on your team and your projects. There are savvy developers for every language, and any language (PHP, .NET, Perl, Ruby, Python, etc) will do what you need.
This might be one if the dumber questions ever asked here, and you over analyze way too much.

The best code is not always the most profitable code....

Neither is the most profitable code always the best one....

Unless you are a programmer, code isn't profitable. The idea or product that you are selling is what is going to make a profit and as long as the code works, that's all that really matters. I could be written on punch cards as long as it does what it is meant to do.
  • PHP for web
  • .net for higher performance/multithreaded apps like scrapers etc.

Trying to use asp.net for small LPs doesn't feel right. It's more suited to large sites.
If you're talking bout "investing" in software, and the cost attached, its really a no brainer.

PHP can be placed on software that is 100% free with no yearly fees, etc.

Where as ASP.net would require a windows based server, so not only a license fee for windows, but also a license fee on the server version of it, and a license fee on MS SQL server (assuming you don't try to use MySQL via ODBC with ASP.net)

PHP/MySQL/*nix route is a One-Size-Fits-Most scenario, where as ASP.net is typically preferred in more specialized projects, especially since if you got a team of developers you could actually create functionality in Visual C++ and plug it into an ASP.net document as an ActiveX dll. The overhead of ASP.net is often countered with charging more for ASP projects, as well as expecting a higher payout from said projects in the long run.

If you're not a coder yourself, its going to be far cheaper to hire people for PHP than it is for ASP.net.

This is extremely useful info - thanks.
Riddar you might want to check 37 signals and ruby on rails and Jason Fried
if you want to look at a business strategy and how to work with code
and collaboration. Again, the question of what code is not so important.
It is akin to asking "what pen is best for writing a profitable novel."

I have my fave but could use just about any web based language.

Thanks - does the guy have any books out? If so send down an Amazon.com af link, mind as well get paid for your good tips!

BTW, anyone here running any tech strategy blogs? I wouldn't mind reading up at all!

Honestly, I have a good mind to email this guy in addition to any insights here and offer to cook him dinner, lol

Faculty Directory - About MIT Sloan
I think this question would be better answered by the programmer(s) you hire. So the emphasis should really be on selecting a programmer, not selecting the technology yourself beforehand. The programmer will represent the vast majority of your technology cost regardless of what programming language he or she uses.

'''
## Relaxed crystal structures (computed, machine-learned potential, ±1.2 kcal/mol per atom)

### Na2PtH6C4N4O3
Space group P-1 (No. 2), 80 atoms in the conventional cell
Cell: a = 7.151 Å, b = 8.985 Å, c = 15.391 Å, α = 89.40 °, β = 87.41 °, γ = 83.80 °
Na ×2 at 0.4586 0.7554 0.7560; neighbours 2 O at 2.38 Å, 4 N at 2.45–2.55 Å
Na ×2 at 0.7670 0.4318 0.8065; neighbours 4 O at 2.40–2.49 Å, 2 N at 2.43–2.48 Å
Na ×2 at 0.6856 0.0750 0.6886; neighbours 4 O at 2.42–2.49 Å, 2 N at 2.43–2.48 Å
Na ×1 at 0.0000 0.5000 0.0000; neighbours 2 O at 2.39 Å, 4 N at 2.43–2.57 Å
Na ×1 at 0.0000 0.0000 0.5000; neighbours 2 O at 2.42 Å, 4 N at 2.48 Å
H ×2 at 0.5469 0.6348 0.9313; neighbours 1 O at 0.96 Å
H ×2 at 0.4200 0.5242 0.8982; neighbours 1 O at 0.97 Å
H ×2 at 0.0742 0.6014 0.8166; neighbours 1 O at 0.97 Å
H ×2 at 0.9071 0.7086 0.8505; neighbours 1 O at 0.96 Å
H ×2 at 0.5726 0.6378 0.2690; neighbours 1 O at 0.97 Å
H ×2 at 0.5569 0.7267 0.1848; neighbours 1 O at 0.97 Å
H ×2 at 0.9814 0.7747 0.3166; neighbours 1 O at 0.97 Å
H ×2 at 0.9870 0.8537 0.2291; neighbours 1 O at 0.97 Å
H ×2 at 0.5087 0.8646 0.5775; neighbours 1 O at 0.96 Å
H ×2 at 0.3648 0.9851 0.6160; neighbours 1 O at 0.97 Å
H ×2 at 0.9006 0.7943 0.6497; neighbours 1 O at 0.97 Å
H ×2 at 0.0347 0.8955 0.6878; neighbours 1 O at 0.97 Å
Pt ×2 at 0.2456 0.0112 0.9877; neighbours 4 C at 1.98 Å
Pt ×2 at 0.2461 0.4889 0.5168; neighbours 4 C at 1.98 Å
C ×2 at 0.2767 0.2211 0.9539; neighbours 1 N at 1.17 Å, 1 Pt at 1.98 Å
C ×2 at 0.2158 0.8037 0.0255; neighbours 1 N at 1.16 Å, 1 Pt at 1.98 Å
C ×2 at 0.1960 0.9624 0.8660; neighbours 1 N at 1.17 Å, 1 Pt at 1.98 Å
C ×2 at 0.2958 0.0580 0.1091; neighbours 1 N at 1.16 Å, 1 Pt at 1.98 Å
C ×2 at 0.2387 0.5444 0.6412; neighbours 1 N at 1.17 Å, 1 Pt at 1.98 Å
C ×2 at 0.2610 0.4315 0.3928; neighbours 1 N at 1.17 Å, 1 Pt at 1.98 Å
C ×2 at 0.2236 0.2792 0.5527; neighbours 1 N at 1.17 Å, 1 Pt at 1.98 Å
C ×2 at 0.2671 0.6986 0.4804; neighbours 1 N at 1.16 Å, 1 Pt at 1.98 Å
N ×2 at 0.2970 0.3451 0.9362; neighbours 1 C at 1.17 Å, 1 Na at 2.57 Å
N ×2 at 0.1964 0.6835 0.0507; neighbours 1 C at 1.16 Å, 2 Na at 2.43 Å
N ×2 at 0.1665 0.9346 0.7943; neighbours 1 C at 1.17 Å, 1 Na at 2.55 Å
N ×2 at 0.3260 0.0866 0.1804; neighbours 1 C at 1.16 Å, 2 Na at 2.45–2.48 Å
N ×2 at 0.2402 0.5716 0.7150; neighbours 1 C at 1.17 Å, 1 Na at 2.50 Å
N ×2 at 0.2743 0.3967 0.3199; neighbours 1 C at 1.17 Å, 2 Na at 2.48 Å
N ×2 at 0.2072 0.1568 0.5751; neighbours 1 C at 1.17 Å, 1 Na at 2.48 Å
N ×2 at 0.2778 0.8211 0.4570; neighbours 1 C at 1.16 Å, 2 Na at 2.43–2.49 Å
O ×2 at 0.5080 0.5936 0.8783; neighbours 2 H at 0.96 Å, 2 Na at 2.38–2.46 Å
O ×2 at 0.9677 0.6085 0.8584; neighbours 2 H at 0.96 Å, 2 Na at 2.39–2.42 Å
O ×2 at 0.4895 0.7117 0.2395; neighbours 2 H at 0.97 Å, 2 Na at 2.42–2.49 Å
O ×2 at 0.0595 0.7805 0.2640; neighbours 2 H at 0.97 Å, 2 Na at 2.40–2.49 Å
O ×2 at 0.4701 0.9138 0.6317; neighbours 2 H at 0.96 Å, 2 Na at 2.38–2.42 Å
O ×2 at 0.9462 0.8911 0.6421; neighbours 2 H at 0.97 Å, 2 Na at 2.42–2.44 Å
Volume 245.5 Å³ per formula unit, formation energy -280 kcal/mol

### K4CaUSi4O14
Space group P-4n2 (No. 118), 48 atoms in the conventional cell
Cell: a = 9.362 Å, c = 8.295 Å
K ×4 at 0.8445 0.6555 0.2500; neighbours 13 O at 2.86–3.55 Å
K ×4 at 0.7105 0.2105 0.2500; neighbours 12 O at 2.71–3.52 Å
Ca ×2 at 0.0000 0.0000 0.0000; neighbours 6 O at 2.31 Å
U ×2 at 0.0000 0.0000 0.5000; neighbours 6 O at 1.84–2.21 Å
Si ×8 at 0.3809 0.1167 0.4472; neighbours 4 O at 1.57–1.65 Å
'''

If a programmer says "I know PHP and ASP.net equally well and both happen to be equally suited to this particular task, what would you prefer I use", then you might go with PHP simply due to the cost of Microsoft related licenses associated with .NET environments. But I doubt that scenario will be very common.
I think this question would be better answered by the programmer(s) you hire. So the emphasis should really be on selecting a programmer, not selecting the technology yourself beforehand. The programmer will represent the vast majority of your technology cost regardless of what programming language he or she uses.

Best response to the original question yet.
Lame question.

I have developed small and large sites/apps in both languages and I sure as hell cannot praise/blame the profitability on which language I used to code them.

That being said, there are some things that are worth mentioning.

IIS sucks, and a good .Net host will often cost more money
Shared IIS hosting companies may hassle you for over-using/crashing the app pool

PHP is not multi-threaded
PHP is not made for stand alone apps
PHP has way more re-usable code and tutorials on the web, and cheaper programmers

If you want to make money, screw the analaysis and just work on each project individually. If your making a desktop app, or kickass web-app that needs to be fast and complex then go with the multi-threading of .Net

Otherwise get cheaper hosting, tons of code and programmers that will work for lower pay with PHP.

Now if you will excuse me, I need to decide which color pen I'm going to use.
You would think that wouldn't you? I can tell you read maths at Cambridge...

Yes quite. How very witty of you. Too bad you aren't listening.

You only hear what you want to hear even though you don't know what you are talking about.

Your programming language isn't going to make you profitable. Your product is. Lucidity made the best point. The caliber of your programmers will make all the difference on whether you go from coding to selling on time and under budget with a working product.
Yes quite. How very witty of you. Too bad you aren't listening.

You only hear what you want to hear even though you don't know what you are talking about.

Your programming language isn't going to make you profitable. Your product is. Lucidity made the best point. The caliber of your programmers will make all the difference on whether you go from coding to selling on time and under budget with a working product.

meh, wtf you talking bout, my 'programming language' is soo bad ass, it writes itself. :D
I started in PERL which is a complex and diverse language. Then I realized most freelance work I was offered or done required PHP. I recently switched my main language to PHP. Joomla uses it. Wordpress uses it. Facebook does too. (Myspace uses cold fusion... yack) It's free, it's fast, its widely used. AND IT'S VERY EASY!

I'd go with PHP.
Your question is a bit clueless, but I guess that is what questions are for.

A programming language can not be "profitable" in and of itself.

I am used to programming in several languages, and have been using .NET for a few years as well (the CMS we made was profitable... errr...)

Even though there are no "profitable" languages, there might be some language - specific factors that might affect your bottom line.

  • Cost of the Development environment
    • This tends to gravitate towards 0, as asp.net pages can also be programmed in free environments, as can PHP, Perl, Python, Ruby, etc...
  • Cost of server infrastructure
    • When using .NET, be aware that you tie into a microsoft driven server architecture. At the very least, this limits your choice of hosting partners. PHP, perl, etc.. can be hosted on a standard LAMP environment provided by all hosts.
  • Community support and extensibility
    • Here the open source tools win hands down, IMHO.
  • Availiability of expertise
    • Although a lot of M$ programmers are around, I still think it is easier to find programmers for PHP, perl, ruby and python also loose against PHP here.
  • Speed of development
    • This is something where the .NET environment still excels IMHO, as an early, working prototype can be cobbled together really quickly. However, this only applies to native windows programs. I found no noticeable difference in web-based projects. Also keep in mind that the advatages of Rapid Prototyping IDEs evaporate fast with the size of the project.
  • Interoperability
    • PHP runs on windows and Linux machines, as do the other Open Source languages mentioned.
    • A lot of working web code (wordpress, etc..) is written in PHP.
Hope that helps.

All in all, I would still go for PHP.

When using .NET, be aware that you tie into a microsoft driven server architecture. At the very least, this limits your choice of hosting partners. PHP, perl, etc.. can be hosted on a standard LAMP environment provided by all hosts.

He states a good point, especially if you plan on making something distributable. Not everyone would have a .NET compatible server; therefore, lowering your available market.